**To do**
Keep only the lines below with "formula".

**Input**
~~~
Relaxed crystal structures (computed, ±1.2 kcal/mol per atom)

### LiH8BN2
Space group Cc (No. 9), 96 atoms in the conventional cell
Cell: a = 11.801 Å, b = 6.598 Å, c = 9.999 Å, β = 103.83 °
Li ×4; neighbours 1 H at 1.96 Å, 2 N at 2.04–2.07 Å, 2 B at 2.40–2.44 Å
Li ×4; neighbours 2 H at 1.95–1.99 Å, 2 N at 2.07 Å, 2 B at 2.41–2.48 Å
B ×4; neighbours 4 H at 1.22 Å, 2 Li at 2.44–2.48 Å
B ×4; neighbours 4 H at 1.21–1.23 Å, 2 Li at 2.40 Å
H ×4; neighbours 1 B at 1.22 Å
H ×4; neighbours 1 B at 1.22 Å, 1 Li at 1.96 Å
H ×4; neighbours 1 B at 1.22 Å, 1 Li at 1.99 Å
H ×4; neighbours 1 B at 1.22 Å
H ×4; neighbours 1 B at 1.23 Å
H ×4; neighbours 1 B at 1.22 Å
H ×4; neighbours 1 B at 1.22 Å, 1 Li at 1.95 Å
H ×4; neighbours 1 B at 1.21 Å
H ×4; neighbours 1 N at 1.02 Å
H ×4; neighbours 1 N at 1.02 Å
H ×4; neighbours 1 N at 1.02 Å
H ×4; neighbours 1 N at 1.02 Å
H ×4; neighbours 1 N at 1.02 Å
H ×4; neighbours 1 N at 1.02 Å
H ×4; neighbours 1 N at 1.02 Å
H ×4; neighbours 1 N at 1.02 Å
N ×4; neighbours 2 H at 1.02 Å, 1 N at 1.45 Å, 1 Li at 2.07 Å
N ×4; neighbours 2 H at 1.02 Å, 1 N at 1.45 Å, 1 Li at 2.07 Å
N ×4; neighbours 2 H at 1.02 Å, 1 N at 1.45 Å, 1 Li at 2.07 Å
N ×4; neighbours 2 H at 1.02 Å, 1 N at 1.45 Å, 1 Li at 2.04 Å
Volume 94.5 Å³ per formula unit, formation energy -66 kcal/mol

---

### LiH9BN3
Space group P2_1/c (No. 14), 56 atoms in the conventional cell
Cell: a = 7.325 Å, b = 6.046 Å, c = 10.554 Å, β = 115.83 °
Li ×4; neighbours 1 H at 1.98 Å, 3 N at 2.04–2.08 Å
B ×4; neighbours 3 H at 1.23–1.24 Å, 1 N at 1.55 Å
H ×4; neighbours 1 B at 1.24 Å, 1 Li at 1.98 Å
H ×4; neighbours 1 N at 1.02 Å
H ×4; neighbours 1 N at 1.02 Å
H ×4; neighbours 1 N at 1.02 Å
H ×4; neighbours 1 N at 1.02 Å
H ×4; neighbours 1 N at 1.02 Å
H ×4; neighbours 1 N at 1.02 Å
H ×4; neighbours 1 B at 1.23 Å
H ×4; neighbours 1 B at 1.23 Å
N ×4; neighbours 2 H at 1.02 Å, 1 B at 1.55 Å, 1 Li at 2.04 Å
N ×4; neighbours 2 H at 1.02 Å, 1 N at 1.44 Å, 1 Li at 2.07 Å
N ×4; neighbours 2 H at 1.02 Å, 1 N at 1.44 Å, 1 Li at 2.08 Å
Volume 105.2 Å³ per formula unit, formation energy -91 kcal/mol

---

### LiH5BN
Space group Pbca (No. 61), 64 atoms in the conventional cell
Cell: a = 5.093 Å, b = 6.912 Å, c = 13.476 Å
Li ×8; neighbours 1 H at 1.95 Å, 1 N at 2.00 Å
B ×8; neighbours 3 H at 1.22 Å, 1 N at 1.54 Å
H ×8; neighbours 1 B at 1.24 Å
H ×8; neighbours 1 B at 1.22 Å
H ×8; neighbours 1 B at 1.23 Å, 1 Li at 1.95 Å
H ×8; neighbours 1 N at 1.02 Å
H ×8; neighbours 1 N at 1.01 Å
N ×8; neighbours 2 H at 1.01 Å, 1 B at 1.54 Å, 1 Li at 2.00 Å
Volume 59.3 Å³ per formula unit, formation energy -78 kcal/mol

---

### Li2H6BN
Space group R-3 (No. 148), 180 atoms in the conventional cell
Cell: a = 14.197 Å, c = 8.940 Å
Li ×18; neighbours 1 H at 1.97 Å, 1 N at 2.09 Å, 3 B at 2.44–2.49 Å
Li ×18; neighbours 3 N at 2.03–2.11 Å, 1 B at 2.40 Å
B ×18; neighbours 4 H at 1.22 Å, 4 Li at 2.40–2.49 Å
H ×18; neighbours 1 N at 1.02 Å
H ×18; neighbours 1 N at 1.02 Å
H ×18; neighbours 1 B at 1.22 Å, 1 Li at 1.97 Å
H ×18; neighbours 1 B at 1.22 Å
H ×18; neighbours 1 B at 1.22 Å
H ×18; neighbours 1 B at 1.22 Å
N ×18; neighbours 2 H at 1.02 Å, 4 Li at 2.03–2.11 Å
Volume 86.7 Å³ per formula unit, formation energy -102 kcal/mol

---

### Li2H14B3N
Space group Pnma (No. 62), 80 atoms in the conventional cell
Cell: a = 8.046 Å, b = 12.234 Å, c = 6.271 Å
Li ×8; neighbours 2 H at 1.93–1.97 Å, 3 B at 2.47 Å
B ×8; neighbours 4 H at 1.21 Å, 3 Li at 2.47 Å
B ×4; neighbours 3 H at 1.21 Å, 1 N at 1.58 Å
~~~

**Result**
Volume 94.5 Å³ per formula unit, formation energy -66 kcal/mol
Volume 105.2 Å³ per formula unit, formation energy -91 kcal/mol
Volume 59.3 Å³ per formula unit, formation energy -78 kcal/mol
Volume 86.7 Å³ per formula unit, formation energy -102 kcal/mol